/** * Utilities for testing tenant migrations. */ var TenantMigrationUtil = (function() { load("jstests/replsets/rslib.js"); const kExternalKeysNs = "config.external_validation_keys"; /** * Returns true if feature flag 'featureFlagShardMerge' is enabled, false otherwise. */ function isShardMergeEnabled(db) { const adminDB = db.getSiblingDB("admin"); const flagDoc = assert.commandWorked(adminDB.adminCommand({getParameter: 1, featureFlagShardMerge: 1})); const fcvDoc = assert.commandWorked( adminDB.adminCommand({getParameter: 1, featureCompatibilityVersion: 1})); return flagDoc.hasOwnProperty("featureFlagShardMerge") && flagDoc.featureFlagShardMerge.value && MongoRunner.compareBinVersions(fcvDoc.featureCompatibilityVersion.version, flagDoc.featureFlagShardMerge.version) >= 0; } /** * Returns true if feature flag 'featureFlagShardSplit' is enabled, false otherwise. */ function isShardSplitEnabled(db) { const admin = db.getSiblingDB("admin"); const flagDoc = admin.runCommand({getParameter: 1, featureFlagShardSplit: 1}); const fcvDoc = admin.runCommand({getParameter: 1, featureCompatibilityVersion: 1}); return flagDoc.hasOwnProperty("featureFlagShardSplit") && flagDoc.featureFlagShardSplit.value && MongoRunner.compareBinVersions(fcvDoc.featureCompatibilityVersion.version, flagDoc.featureFlagShardSplit.fcv) >= 0; } /** * Construct a donorStartMigration command object with protocol: "shard merge" if the feature * flag is enabled. */ function donorStartMigrationWithProtocol(cmd, db) { // If we don't pass "protocol" and shard merge is enabled, we set the protocol to // "shard merge". Otherwise, the provided protocol is used, which defaults to // "multitenant migrations" if not provided. if (cmd["protocol"] === undefined && isShardMergeEnabled(db)) { const cmdCopy = Object.assign({}, cmd); delete cmdCopy.tenantId; cmdCopy.protocol = "shard merge"; return cmdCopy; } return cmd; } /** * Returns the external keys for the given migration id. */ function getExternalKeys(conn, migrationId) { return conn.getCollection(kExternalKeysNs).find({migrationId}).toArray(); } /** * Returns X509 options for ReplSetTest with the given certificate-key file and CA pem file. */ function makeX509Options(certPemFile, caPemFile = "jstests/libs/ca.pem") { return { // When the global sslMode is preferSSL or requireSSL, the transport layer would do the // SSL handshake regardless of the specified sslMode for the connection. So we use a // allowTLS to verify that the donor and recipient use SSL to authenticate to each other // regardless of the global sslMode. tlsMode: "allowTLS", tlsCertificateKeyFile: certPemFile, tlsCAFile: caPemFile, tlsAllowInvalidHostnames: '' }; } /** * Returns an object containing the certificate and private key extracted from the given * pem file. */ function getCertificateAndPrivateKey(pemFile) { const lines = cat(pemFile); const certificate = lines.match(new RegExp("-*BEGIN CERTIFICATE-*\\n(.*\\n)*-*END CERTIFICATE-*\\n"))[0]; const privateKey = lines.match(new RegExp("-*BEGIN PRIVATE KEY-*\\n(.*\\n)*-*END PRIVATE KEY-*\\n"))[0]; return {certificate, privateKey}; } /** * Returns an object containing the donor and recipient ReplSetTest X509 options for tenant * migration testing. */ function makeX509OptionsForTest() { return { donor: makeX509Options("jstests/libs/rs0.pem"), recipient: makeX509Options("jstests/libs/rs1.pem") }; } /** * Returns an object containing the donor and recipient's certificate and private key for * tenant migration testing. */ function makeMigrationCertificatesForTest() { return { donorCertificateForRecipient: getCertificateAndPrivateKey("jstests/libs/tenant_migration_donor.pem"), recipientCertificateForDonor: getCertificateAndPrivateKey("jstests/libs/tenant_migration_recipient.pem") }; } /** * Takes in the response to the donorStartMigration command and returns true if the state is * "committed" or "aborted". */ function isMigrationCompleted(res) { return res.state === "committed" || res.state === "aborted"; } /** * Runs the donorStartMigration command with the given migration options * until the migration commits or aborts, or until the command fails. Returns the last command * response. * * If 'retryOnRetryableErrors' is set, this function will retry if the command fails with a * retryable error. * * Only use when it is necessary to run the donorStartMigration command in its own thread. For * all other use cases, please consider the runMigration() function in the TenantMigrationTest * fixture. */ function runMigrationAsync(migrationOpts, donorRstArgs, opts = {}) { const { retryOnRetryableErrors = false, enableDonorStartMigrationFsync = false, } = opts; load("jstests/replsets/libs/tenant_migration_util.js"); const donorRst = TenantMigrationUtil.createRst(donorRstArgs, retryOnRetryableErrors); const migrationCertificates = TenantMigrationUtil.makeMigrationCertificatesForTest(); const cmdObj = { donorStartMigration: 1, migrationId: UUID(migrationOpts.migrationIdString), tenantId: migrationOpts.tenantId, recipientConnectionString: migrationOpts.recipientConnString, readPreference: migrationOpts.readPreference || {mode: "primary"}, donorCertificateForRecipient: migrationOpts.donorCertificateForRecipient || migrationCertificates.donorCertificateForRecipient, recipientCertificateForDonor: migrationOpts.recipientCertificateForDonor || migrationCertificates.recipientCertificateForDonor }; return TenantMigrationUtil.runTenantMigrationCommand(cmdObj, donorRst, { retryOnRetryableErrors, enableDonorStartMigrationFsync, shouldStopFunc: TenantMigrationUtil.isMigrationCompleted }); } /** * Runs the donorForgetMigration command with the given migrationId and returns the response. * * If 'retryOnRetryableErrors' is set, this function will retry if the command fails with a * retryable error. * * Only use when it is necessary to run the donorForgetMigration command in its own thread. For * all other use cases, please consider the forgetMigration() function in the * TenantMigrationTest fixture. */ function forgetMigrationAsync(migrationIdString, donorRstArgs, retryOnRetryableErrors = false) { load("jstests/replsets/libs/tenant_migration_util.js"); const donorRst = TenantMigrationUtil.createRst(donorRstArgs, retryOnRetryableErrors); const cmdObj = {donorForgetMigration: 1, migrationId: UUID(migrationIdString)}; return TenantMigrationUtil.runTenantMigrationCommand( cmdObj, donorRst, {retryOnRetryableErrors}); } /** * Runs the donorAbortMigration command with the given migration options and returns the * response. * * If 'retryOnRetryableErrors' is set, this function will retry if the command fails with a * retryable error. * * Only use when it is necessary to run the donorAbortMigration command in its own thread. For * all other use cases, please consider the tryAbortMigration() function in the * TenantMigrationTest fixture. */ function tryAbortMigrationAsync(migrationOpts, donorRstArgs, retryOnRetryableErrors = false) { load("jstests/replsets/libs/tenant_migration_util.js"); const donorRst = TenantMigrationUtil.createRst(donorRstArgs, retryOnRetryableErrors); const cmdObj = { donorAbortMigration: 1, migrationId: UUID(migrationOpts.migrationIdString), }; return TenantMigrationUtil.runTenantMigrationCommand( cmdObj, donorRst, {retryOnRetryableErrors}); } /** * Runs the given tenant migration command against the primary of the given replica set until * the command succeeds or fails with a non-retryable error (if 'retryOnRetryableErrors' is * true) or until 'shouldStopFunc' returns true. Returns the last response. */ function runTenantMigrationCommand(cmdObj, rst, { retryOnRetryableErrors = false, shouldStopFunc = () => true, enableDonorStartMigrationFsync = false } = {}) { let primary = rst.getPrimary(); let localCmdObj = cmdObj; let run = () => primary.adminCommand(localCmdObj); if (Object.keys(cmdObj)[0] === "donorStartMigration") { run = () => { const adminDB = primary.getDB("admin"); localCmdObj = donorStartMigrationWithProtocol(cmdObj, adminDB); if (enableDonorStartMigrationFsync) { rst.awaitLastOpCommitted(); assert.commandWorked(primary.adminCommand({fsync: 1})); } return primary.adminCommand(localCmdObj); }; } let res; assert.soon(() => { try { // Note: assert.commandWorked() considers command responses with embedded // writeErrors and WriteConcernErrors as a failure even if the command returned // "ok: 1". And, admin commands(like, donorStartMigration) // doesn't generate writeConcernErros or WriteErrors. So, it's safe to wrap up // run() with assert.commandWorked() here. However, in few scenarios, like // Mongo.prototype.recordRerouteDueToTenantMigration(), it's not safe to wrap up // run() with commandWorked() as retrying on retryable writeConcernErrors can // cause the retry attempt to fail with writeErrors. res = undefined; res = run(); assert.commandWorked(res); return shouldStopFunc(res); } catch (e) { if (retryOnRetryableErrors && isRetryableError(e)) { jsTestLog(`Retryable error runing runTenantMigrationCommand. Command: ${ tojson(localCmdObj)}, Error: ${tojson(e)}`); primary = rst.getPrimary(); return false; } jsTestLog(`Error running runTenantMigrationCommand. Command: ${ tojson(localCmdObj)}, Error: ${tojson(e)}`); // If res is defined, return true to exit assert.soon and return res to the caller. // Otherwise rethrow e to propagate it to the caller. if (res) return true; throw e; } }); return res; } /** * Returns the TenantMigrationAccessBlocker serverStatus output for the multi-tenant migration * or shard merge for the given node. */ function getTenantMigrationAccessBlocker({donorNode, recipientNode, tenantId}) { if (donorNode && recipientNode) { throw new Error("please specify either 'donorNode' or 'recipientNode' but not both"); } const node = donorNode || recipientNode; const res = node.adminCommand({serverStatus: 1}); assert.commandWorked(res); const isShardMergeEnabled = TenantMigrationUtil.isShardMergeEnabled( typeof node.getDB === "function" ? node.getDB("admin") : node); const {tenantMigrationAccessBlocker} = res; if (!tenantMigrationAccessBlocker) { return undefined; } if (isShardMergeEnabled && tenantId) { tenantMigrationAccessBlocker.recipient = tenantMigrationAccessBlocker[tenantId] && tenantMigrationAccessBlocker[tenantId].recipient; return tenantMigrationAccessBlocker; } if (tenantId) { tenantMigrationAccessBlocker.donor = tenantMigrationAccessBlocker[tenantId] && tenantMigrationAccessBlocker[tenantId].donor; tenantMigrationAccessBlocker.recipient = tenantMigrationAccessBlocker[tenantId] && tenantMigrationAccessBlocker[tenantId].recipient; return tenantMigrationAccessBlocker; } return tenantMigrationAccessBlocker; } /** * Returns all TenantMigrationAccessBlocker serverStatus output for the multi-tenant migration * or shard merge associated with the provided tenantId for the given nodes, filtering out any * empty entries. */ function getTenantMigrationAccessBlockers({donorNodes = [], recipientNodes = [], tenantId}) { const recipientAccessBlockers = recipientNodes.reduce((acc, node) => { const accessBlocker = getTenantMigrationAccessBlocker({recipientNode: node, tenantId}); return accessBlocker && accessBlocker.recipient ? acc.concat(accessBlocker.recipient) : acc; }, []); const donorAccessBlockers = donorNodes.reduce((acc, node) => { const accessBlocker = getTenantMigrationAccessBlocker({donorNode: node, tenantId}); return accessBlocker && accessBlocker.donor ? acc.concat(accessBlocker.donor) : acc; }, []); return {recipientAccessBlockers, donorAccessBlockers}; } /** * Returns the number of reads on the given donor node that were blocked due to tenant migration * for the given tenant. */ function getNumBlockedReads(donorNode, tenantId) { const mtab = getTenantMigrationAccessBlocker({donorNode, tenantId}); if (!mtab) { return 0; } return mtab.donor.numBlockedReads; } /** * Returns the number of writes on the given donor node that were blocked due to tenant * migration for the given tenant. */ function getNumBlockedWrites(donorNode, tenantId) { const mtab = getTenantMigrationAccessBlocker({donorNode, tenantId}); if (!mtab) { return 0; } return mtab.donor.numBlockedWrites; } /** * Determines if a database name belongs to the given tenant. */ function isNamespaceForTenant(tenantId, dbName) { return dbName.startsWith(`${tenantId}_`); } /** * Compares the hashes for DBs that belong to the specified tenant between the donor and * recipient primaries. */ function checkTenantDBHashes(donorRst, recipientRst, tenantId, excludedDBs = [], msgPrefix = 'checkTenantDBHashes', ignoreUUIDs = false) { // Always skip db hash checks for the config, admin, and local database. excludedDBs = [...excludedDBs, "config", "admin", "local"]; while (true) { try { const donorPrimaryConn = donorRst.getPrimary(); const recipientPrimaryConn = recipientRst.getPrimary(); // Allows listCollections and listIndexes on donor after migration for consistency // checks. const donorAllowsReadsAfterMigration = assert .commandWorked(donorPrimaryConn.adminCommand({ getParameter: 1, "failpoint.tenantMigrationDonorAllowsNonTimestampedReads": 1 }))["failpoint.tenantMigrationDonorAllowsNonTimestampedReads"] .mode; // Only turn on the failpoint if it is not already. if (!donorAllowsReadsAfterMigration) { assert.commandWorked(donorPrimaryConn.adminCommand({ configureFailPoint: "tenantMigrationDonorAllowsNonTimestampedReads", mode: "alwaysOn" })); } // Filter out all dbs that don't belong to the tenant. let combinedDBNames = [...donorPrimaryConn.getDBNames(), ...recipientPrimaryConn.getDBNames()]; combinedDBNames = combinedDBNames.filter(dbName => (isNamespaceForTenant(tenantId, dbName) && !excludedDBs.includes(dbName))); combinedDBNames = new Set(combinedDBNames); for (const dbName of combinedDBNames) { // Pass in an empty array for the secondaries, since we only wish to compare // the DB hashes between the donor and recipient primary in this test. const donorDBHash = assert.commandWorked(donorRst.getHashes(dbName, []).primary); const recipientDBHash = assert.commandWorked(recipientRst.getHashes(dbName, []).primary); const donorCollections = Object.keys(donorDBHash.collections); const donorCollInfos = new CollInfos(donorPrimaryConn, 'donorPrimary', dbName); donorCollInfos.filter(donorCollections); const recipientCollections = Object.keys(recipientDBHash.collections); const recipientCollInfos = new CollInfos(recipientPrimaryConn, 'recipientPrimary', dbName); recipientCollInfos.filter(recipientCollections); print(`checking db hash for tenant '${tenantId}' between donor: ${ donorPrimaryConn.host}, and recipient: ${recipientPrimaryConn.host}`); const collectionPrinted = new Set(); const success = DataConsistencyChecker.checkDBHash(donorDBHash, donorCollInfos, recipientDBHash, recipientCollInfos, msgPrefix, ignoreUUIDs, true, /* syncingHasIndexes */ collectionPrinted); if (!success) { print(`checkTenantDBHashes dumping donor and recipient primary oplogs`); donorRst.dumpOplog(donorPrimaryConn, {}, 100); recipientRst.dumpOplog(recipientPrimaryConn, {}, 100); } assert(success, 'dbhash mismatch between donor and recipient primaries'); } // Reset failpoint on the donor after consistency checks if it wasn't enabled // before. if (!donorAllowsReadsAfterMigration) { // We unset the failpoint for every node in case there was a failover at some // point before this. donorRst.nodes.forEach(node => { assert.commandWorked(node.adminCommand({ configureFailPoint: "tenantMigrationDonorAllowsNonTimestampedReads", mode: "off" })); }); } break; } catch (e) { if (!checkIfRetryableErrorForTenantDbHashCheck(e)) { throw e; } else { print(`Got error: ${tojson(e)}. Failover occurred during tenant dbhash check,` + ` retrying tenant dbhash check.`); } } } } /** * Creates a role for tenant migration donor if it doesn't exist. */ function createTenantMigrationDonorRoleIfNotExist(rst) { const adminDB = rst.getPrimary().getDB("admin"); if (roleExists(adminDB, "tenantMigrationDonorRole")) { return; } assert.commandWorked(adminDB.runCommand({ createRole: "tenantMigrationDonorRole", privileges: [ {resource: {cluster: true}, actions: ["runTenantMigration"]}, {resource: {db: "admin", collection: "system.keys"}, actions: ["find"]} ], roles: [] })); } /** * Checks if an error gotten while doing a tenant dbhash check is retryable. */ function checkIfRetryableErrorForTenantDbHashCheck(error) { // Due to the shell not propagating error codes correctly, if we get any of the following // error messages, we can retry the operation. const retryableErrorMessages = [ "The server is in quiesce mode and will shut down", "can't connect to new replica set primary" ]; // The following shell helper methods check if the error message contains some // notion of retryability. This is in case the error does not contain an error code. return isRetryableError(error) || isNetworkError(error) || // If there's a failover while we're running a dbhash check, the elected secondary might // not have set the tenantMigrationDonorAllowsNonTimestampedReads failpoint, which means // that the listCollections command run when we call CollInfos would throw a // TenantMigrationCommitted error. ErrorCodes.isTenantMigrationError(error.code) || // If there's a failover as we're creating a ReplSetTest from either the donor or // recipient URLs, it's possible to get back a NotYetInitialized error, so we want to // retry creating the ReplSetTest. error.code == ErrorCodes.NotYetInitialized || // TODO (SERVER-54026): Remove check for error message once the shell correctly // propagates the error code. retryableErrorMessages.some(msg => error.message.includes(msg)); } /** * Creates a role for tenant migration recipient if it doesn't exist. */ function createTenantMigrationRecipientRoleIfNotExist(rst) { const adminDB = rst.getPrimary().getDB("admin"); if (roleExists(adminDB, "tenantMigrationRecipientRole")) { return; } assert.commandWorked(adminDB.runCommand({ createRole: "tenantMigrationRecipientRole", privileges: [ { resource: {cluster: true}, actions: ["listDatabases", "useUUID", "advanceClusterTime"] }, {resource: {db: "", collection: ""}, actions: ["listCollections"]}, { resource: {anyResource: true}, actions: ["dbStats", "collStats", "find", "listIndexes"] } ], roles: [] })); } /** * Returns true if the given database role already exists. */ function roleExists(db, roleName) { const roles = db.getRoles({rolesInfo: 1, showPrivileges: false, showBuiltinRoles: false}); const fullRoleName = `${db.getName()}.${roleName}`; for (let role of roles) { if (role._id == fullRoleName) { return true; } } return false; } return { kExternalKeysNs, isShardSplitEnabled, isShardMergeEnabled, donorStartMigrationWithProtocol, getExternalKeys, runMigrationAsync, forgetMigrationAsync, tryAbortMigrationAsync, createRstArgs, createRst, runTenantMigrationCommand, getCertificateAndPrivateKey, makeX509Options, makeMigrationCertificatesForTest, makeX509OptionsForTest, isMigrationCompleted, getTenantMigrationAccessBlocker, getTenantMigrationAccessBlockers, getNumBlockedReads, getNumBlockedWrites, isNamespaceForTenant, checkTenantDBHashes, createTenantMigrationDonorRoleIfNotExist, createTenantMigrationRecipientRoleIfNotExist, roleExists, checkIfRetryableErrorForTenantDbHashCheck }; })();

[To do]
Starting at the line with "N9-H···O3 2.12", write out the rest of the lines further on.

[Input]
+++
Enthalpies of isomers (calculated, gas phase, 298.15 K)

**C8H10F3N3O (±3 kJ/mol)**

isomer: enthalpy above the lowest of these (kJ/mol)
FC(F)(F)c1n[nH]c(OC2CCCC2)n1: 0
CN(C)c1nccnc1COC(F)(F)F: 27
NN(CCO)c1cccc(C(F)(F)F)n1: 56
CO[C@@H]1CCc2[nH]nnc2[C@H]1C(F)(F)F: 65

**C18H20 (±3 kJ/mol)**

c1ccc(C[C@@H]2CC[C@H](c3ccccc3)C2)cc1: 0
CC(C)C/C=C/c1cccc(-c2ccccc2)c1: 28

**C10H17NO3S (±1 kJ/mol)**

CS[C@@H]1NC[C@@H](OCCC(C)=O)[C@H]1C=O: 0
CS[C@@H]1NC[C@H](OCCC(C)=O)[C@H]1C=O: 8
CS[C@@H]1NC[C@@H](OCCC(C)=O)[C@@H]1C=O: 9
CS[C@@H]1NC[C@H](OCCC(C)=O)[C@@H]1C=O: 14

**C12H13N5O4 (±4 kJ/mol)**

CCc1nc(C(=O)OCO)[nH]c1CC(=O)c1ncncn1: 0
C=C[C@@H]1[C@H](N(C(=O)OC)C(=O)c2cnccn2)N1C(N)=O: 95
CC(=O)[C@@H]1CCc2n[nH]c(OC(=O)[C@H](O)n3ccnn3)c21: 199

**C14H17NO2 (±3 kJ/mol)**

NC(=O)[C@@H]1C[C@H](Cc2ccccc2)CCC1=O: 0
Cc1ccc(CC(=O)O[C@@H](C)CCC#N)cc1: 44
O=C(O[C@@H]1C[C@H]2CCN[C@H]2C1)c1ccccc1: 60
CO[C@@](O)(Cc1ccc(C#N)cc1)C1CCC1: 196

**C13H27NO3S (±1.2 kJ/mol)**

CC(C)[C@@H]1CC[C@](C(C)(C)C)(S(N)(=O)=O)C[C@@H]1O: 0
CC(C)[C@@H]1CC[C@@](C(C)(C)C)(S(N)(=O)=O)C[C@H]1O: 1
CC(C)[C@@H]1CC[C@](C(C)(C)C)(S(N)(=O)=O)C[C@H]1O: 2

-----

## Conformers of CS(=O)(=O)[C@H](Cl)C(=O)N[C@H]1[C@H](C(F)F)OC[C@@H]1C(F)(F)F (calculated, isolated molecules, atoms numbered as in the SMILES, hydrogens last, machine-learned potential, ±0.1 kcal/mol)

| conformer | shape | energy above the lowest (kcal/mol) |
| --- | --- | --- |
| 1 | C1-S2-C5-Cl6 -61°; S2-C5-C7-O8 -130°; C5-C7-N9-C10 179°; C7-N9-C10-C11 -64°; C10-C11-C12-F13 67°; hydrogen bond N9-H···O3 2.13 Å | 0.00 |
| 2 | C1-S2-C5-Cl6 -59°; S2-C5-C7-O8 -131°; C5-C7-N9-C10 180°; C7-N9-C10-C11 -59°; C10-C11-C12-F13 -55°; hydrogen bond N9-H···O3 2.09 Å | 0.88 |
| 3 | C1-S2-C5-Cl6 -60°; S2-C5-C7-O8 -130°; C5-C7-N9-C10 179°; C7-N9-C10-C11 66°; C10-C11-C12-F13 -60°; hydrogen bond N9-H···O3 2.12 Å | 1.25 |
| 4 | C1-S2-C5-Cl6 71°; S2-C5-C7-O8 131°; C5-C7-N9-C10 180°; C7-N9-C10-C11 -57°; C10-C11-C12-F13 -52°; hydrogen bond N9-H···O3 1.98 Å | 1.32 |
| 5 | C1-S2-C5-Cl6 178°; S2-C5-C7-O8 -112°; C5-C7-N9-C10 -176°; C7-N9-C10-C11 124°; C10-C11-C12-F13 174°; hydrogen bond N9-H···O4 2.29 Å | 2.29 |
+++

[Result]
| 3 | C1-S2-C5-Cl6 -60°; S2-C5-C7-O8 -130°; C5-C7-N9-C10 179°; C7-N9-C10-C11 66°; C10-C11-C12-F13 -60°; hydrogen bond N9-H···O3 2.12 Å | 1.25 |
| 4 | C1-S2-C5-Cl6 71°; S2-C5-C7-O8 131°; C5-C7-N9-C10 180°; C7-N9-C10-C11 -57°; C10-C11-C12-F13 -52°; hydrogen bond N9-H···O3 1.98 Å | 1.32 |
| 5 | C1-S2-C5-Cl6 178°; S2-C5-C7-O8 -112°; C5-C7-N9-C10 -176°; C7-N9-C10-C11 124°; C10-C11-C12-F13 174°; hydrogen bond N9-H···O4 2.29 Å | 2.29 |